Input.
=====
## Crystal structures (computed, ±6 kJ/mol per atom)

### Ac2HgSi
Space group Fm-3m (No. 225), 16 atoms in the conventional cell
Cell: a = 7.793 Å
Ac ×8 at 0.7500 0.2500 0.7500; neighbours 4 Hg at 3.37 Å, 4 Si at 3.37 Å, 6 Ac at 3.90 Å
Si ×4 at 0.0000 0.0000 0.5000; neighbours 8 Ac at 3.37 Å
Hg ×4 at 0.0000 0.0000 0.0000; neighbours 8 Ac at 3.37 Å
Volume 118.3 Å³ per formula unit, formation energy -177 kJ/mol
Same arrangement of atoms: Ac2ZnSn, LiAg2Ge, LiEr2Ir, Ac2CdTl

---

### Ac2HgSn
Space group Fm-3m (No. 225), 16 atoms in the conventional cell
Cell: a = 8.024 Å
Ac ×8 at 0.7500 0.7500 0.2500; neighbours 4 Sn at 3.47 Å, 4 Hg at 3.47 Å, 6 Ac at 4.01 Å
Sn ×4 at 0.5000 0.5000 0.5000; neighbours 8 Ac at 3.47 Å
Hg ×4 at 0.0000 0.0000 0.0000; neighbours 8 Ac at 3.47 Å
Volume 129.2 Å³ per formula unit, formation energy -254 kJ/mol
Same arrangement of atoms: La2CuGa, Yb2AuSb, La2AgCd, Sc2CuGa

---

### SrAcHg2
Space group Fm-3m (No. 225), 16 atoms in the conventional cell
Cell: a = 7.900 Å
Sr ×4 at 0.5000 0.5000 0.0000; neighbours 8 Hg at 3.42 Å, 6 Ac at 3.95 Å
Ac ×4 at 0.5000 0.0000 0.0000; neighbours 8 Hg at 3.42 Å, 6 Sr at 3.95 Å
Hg ×8 at 0.2500 0.7500 0.7500; neighbours 4 Sr at 3.42 Å, 4 Ac at 3.42 Å
Volume 123.3 Å³ per formula unit, formation energy -232 kJ/mol
Same arrangement of atoms: CuV2Br, YbHg2In, NdSmHg2, LiNdHg2

---

### AcHgTe2
Space group Fm-3m (No. 225), 16 atoms in the conventional cell
Cell: a = 7.899 Å
Ac ×4 at 0.0000 0.5000 0.5000; neighbours 8 Te at 3.42 Å, 6 Hg at 3.95 Å
Hg ×4 at 0.5000 0.0000 0.0000; neighbours 6 Ac at 3.95 Å
Te ×8 at 0.7500 0.7500 0.7500; neighbours 4 Ac at 3.42 Å
Volume 123.2 Å³ per formula unit, formation energy -379 kJ/mol

---

### AcHg2Tl
Space group Fm-3m (No. 225), 16 atoms in the conventional cell
Cell: a = 7.561 Å
Ac ×4 at 0.0000 0.0000 0.0000; neighbours 8 Hg at 3.27 Å, 6 Tl at 3.78 Å, 12 Ac at 5.35 Å
Tl ×4 at 0.5000 0.5000 0.5000; neighbours 8 Hg at 3.27 Å, 6 Ac at 3.78 Å
Hg ×8 at 0.7500 0.2500 0.2500; neighbours 4 Ac at 3.27 Å, 4 Tl at 3.27 Å
Volume 108.1 Å³ per formula unit, formation energy -186 kJ/mol
Same arrangement of atoms: PaAu2Cd, PrAu2In

---

### YbAcHg2
Space group Fm-3m (No. 225), 16 atoms in the conventional cell
Cell: a = 7.739 Å
Ac ×4 at 0.5000 0.0000 0.0000; neighbours 8 Hg at 3.35 Å, 6 Yb at 3.87 Å
Yb ×4 at 0.5000 0.5000 0.0000; neighbours 8 Hg at 3.35 Å, 6 Ac at 3.87 Å
Hg ×8 at 0.7500 0.7500 0.2500; neighbours 4 Ac at 3.35 Å, 4 Yb at 3.35 Å
Volume 115.9 Å³ per formula unit, formation energy -244 kJ/mol
Same arrangement of atoms: Mg2AcPr, YbLuHg2, CaMg2Eu, NaSmHg2

---

### Ac3Ho
Space group P6_3/mmc (No. 194), 8 atoms in the conventional cell
Cell: a = 7.776 Å, c = 6.185 Å
Ac ×6 at 0.3406 0.1703 0.7500; neighbours 4 Ho at 3.79–3.89 Å, 8 Ac at 3.80–3.97 Å
Ho ×2 at 0.6667 0.3333 0.2500; neighbours 12 Ac at 3.79–3.89 Å
Volume 162.0 Å³ per formula unit, formation energy 19 kJ/mol
Same arrangement of atoms: Ni3Ga, Ac3Sm, Ir3Sn, MgAl3

---

### Ac3I
Space group P6_3/mmc (No. 194), 8 atoms in the conventional cell
Cell: a = 7.624 Å, c = 6.243 Å
Ac ×6 at 0.3357 0.1678 0.7500; neighbours 4 I at 3.81 Å
I ×2 at 0.6667 0.3333 0.2500; neighbours 12 Ac at 3.81 Å
Volume 157.1 Å³ per formula unit, formation energy -55 kJ/mol
Same arrangement of atoms: Hf3I

## Crystal structures (±0.07 eV/atom)

### SrAcIn2
Space group Fm-3m (No. 225), 16 atoms in the conventional cell
Cell: a = 8.079 Å
Sr ×4 at 0.0000 0.0000 0.0000
Ac ×4 at 0.0000 0.0000 0.5000
In ×8 at 0.7500 0.2500 0.7500
=====

To do.
Copy the lines further up exactly.

Result.
## Crystal structures (computed, ±6 kJ/mol per atom)

### Ac2HgSi
Space group Fm-3m (No. 225), 16 atoms in the conventional cell
Cell: a = 7.793 Å
Ac ×8 at 0.7500 0.2500 0.7500; neighbours 4 Hg at 3.37 Å, 4 Si at 3.37 Å, 6 Ac at 3.90 Å
Si ×4 at 0.0000 0.0000 0.5000; neighbours 8 Ac at 3.37 Å
Hg ×4 at 0.0000 0.0000 0.0000; neighbours 8 Ac at 3.37 Å
Volume 118.3 Å³ per formula unit, formation energy -177 kJ/mol
Same arrangement of atoms: Ac2ZnSn, LiAg2Ge, LiEr2Ir, Ac2CdTl

---

### Ac2HgSn
Space group Fm-3m (No. 225), 16 atoms in the conventional cell
Cell: a = 8.024 Å
Ac ×8 at 0.7500 0.7500 0.2500; neighbours 4 Sn at 3.47 Å, 4 Hg at 3.47 Å, 6 Ac at 4.01 Å
Sn ×4 at 0.5000 0.5000 0.5000; neighbours 8 Ac at 3.47 Å
Hg ×4 at 0.0000 0.0000 0.0000; neighbours 8 Ac at 3.47 Å
Volume 129.2 Å³ per formula unit, formation energy -254 kJ/mol
Same arrangement of atoms: La2CuGa, Yb2AuSb, La2AgCd, Sc2CuGa

---

### SrAcHg2
Space group Fm-3m (No. 225), 16 atoms in the conventional cell
Cell: a = 7.900 Å
Sr ×4 at 0.5000 0.5000 0.0000; neighbours 8 Hg at 3.42 Å, 6 Ac at 3.95 Å
Ac ×4 at 0.5000 0.0000 0.0000; neighbours 8 Hg at 3.42 Å, 6 Sr at 3.95 Å
Hg ×8 at 0.2500 0.7500 0.7500; neighbours 4 Sr at 3.42 Å, 4 Ac at 3.42 Å
Volume 123.3 Å³ per formula unit, formation energy -232 kJ/mol
Same arrangement of atoms: CuV2Br, YbHg2In, NdSmHg2, LiNdHg2

---

### AcHgTe2
Space group Fm-3m (No. 225), 16 atoms in the conventional cell
Cell: a = 7.899 Å
Ac ×4 at 0.0000 0.5000 0.5000; neighbours 8 Te at 3.42 Å, 6 Hg at 3.95 Å
Hg ×4 at 0.5000 0.0000 0.0000; neighbours 6 Ac at 3.95 Å
Te ×8 at 0.7500 0.7500 0.7500; neighbours 4 Ac at 3.42 Å
Volume 123.2 Å³ per formula unit, formation energy -379 kJ/mol

---

### AcHg2Tl
Space group Fm-3m (No. 225), 16 atoms in the conventional cell
Cell: a = 7.561 Å
Ac ×4 at 0.0000 0.0000 0.0000; neighbours 8 Hg at 3.27 Å, 6 Tl at 3.78 Å, 12 Ac at 5.35 Å
Tl ×4 at 0.5000 0.5000 0.5000; neighbours 8 Hg at 3.27 Å, 6 Ac at 3.78 Å
Hg ×8 at 0.7500 0.2500 0.2500; neighbours 4 Ac at 3.27 Å, 4 Tl at 3.27 Å
Volume 108.1 Å³ per formula unit, formation energy -186 kJ/mol
Same arrangement of atoms: PaAu2Cd, PrAu2In

---

### YbAcHg2
Space group Fm-3m (No. 225), 16 atoms in the conventional cell
Cell: a = 7.739 Å
Ac ×4 at 0.5000 0.0000 0.0000; neighbours 8 Hg at 3.35 Å, 6 Yb at 3.87 Å
Yb ×4 at 0.5000 0.5000 0.0000; neighbours 8 Hg at 3.35 Å, 6 Ac at 3.87 Å
Hg ×8 at 0.7500 0.7500 0.2500; neighbours 4 Ac at 3.35 Å, 4 Yb at 3.35 Å
Volume 115.9 Å³ per formula unit, formation energy -244 kJ/mol
Same arrangement of atoms: Mg2AcPr, YbLuHg2, CaMg2Eu, NaSmHg2

---

### Ac3Ho
Space group P6_3/mmc (No. 194), 8 atoms in the conventional cell
Cell: a = 7.776 Å, c = 6.185 Å
Ac ×6 at 0.3406 0.1703 0.7500; neighbours 4 Ho at 3.79–3.89 Å, 8 Ac at 3.80–3.97 Å
Ho ×2 at 0.6667 0.3333 0.2500; neighbours 12 Ac at 3.79–3.89 Å
Volume 162.0 Å³ per formula unit, formation energy 19 kJ/mol
Same arrangement of atoms: Ni3Ga, Ac3Sm, Ir3Sn, MgAl3

---

### Ac3I
Space group P6_3/mmc (No. 194), 8 atoms in the conventional cell
Cell: a = 7.624 Å, c = 6.243 Å
Ac ×6 at 0.3357 0.1678 0.7500; neighbours 4 I at 3.81 Å
I ×2 at 0.6667 0.3333 0.2500; neighbours 12 Ac at 3.81 Å
Volume 157.1 Å³ per formula unit, formation energy -55 kJ/mol
Same arrangement of atoms: Hf3I

## Crystal structures (±0.07 eV/atom)

### SrAcIn2
Space group Fm-3m (No. 225), 16 atoms in the conventional cell
Cell: a = 8.079 Å
Sr ×4 at 0.0000 0.0000 0.0000
Ac ×4 at 0.0000 0.0000 0.5000
In ×8 at 0.7500 0.2500 0.7500